How to invest in graphite and the future of graphene

Graphite has not been on the radar of most investors until now. This is more than a flashback to the #2 pencils you had to use to fill in those annoying answer sheets in school. Graphite is an excellent conductor of heat and electricity and has the highest natural strength and stiffness of any material known to man. It is a key ingredient in aviation, automotive, steel and plastic industries. High-purity large-flake graphite is also essential for the production of the lithium-ion batteries, where demand is growing rapidly due to the evolution of electric cars. In fact, there is 10 times more graphite than lithium inside a lithium-ion battery.

The supply/demand fundamentals that make graphite attractive as an investment are similar to those of rare earth metals. The British Geological Survey listed graphite, along with rare earth metals, as those at most risk of global supply disruption. Industry experts report that China’s 2010 graphite global market share was around 75%. In an effort to retain its graphite resources, China has restricted its graphite supply and has imposed a 20% export duty plus a 17% VAT. As a result, graphite prices have started to rise, particularly for graphite flake styles which are now commanding between $2,000 and $3,000 a ton depending on flake size.

But the really exciting driver of investment demand in graphite is the future potential of ‘graphene’, which is composed of tightly bound carbon atoms. So what is all of the fuss about?

To start off, it is the thinnest and strongest material ever developed. It is 200 times stronger than steal and several times tougher than a diamond! Furthermore, it conducts both electricity and heat better than copper. Many believe it will soon replace silicon in semi-conductors and researchers claim it is the most important substance to be created since plastic.

Graphene was first isolated by Professors Konstantin Novoselov and Andrew Geim at Manchester University in 2004. The pair used sticky tape to strip away thin flakes of graphite, then attached it to a silicon plate which allowed the researchers to identify the tiny layers through a microscope. They were awarded the Nobel Prize in Physics for 2010 “for groundbreaking experiments regarding the two-dimensional material graphene.”

Interested yet?

What follows is simulation data that someone left in the page.
## Crystal structures (calculated, machine-learned potential, ±5 kJ/mol per atom)

### Mg6GaBi
Space group Amm2 (No. 38), 16 atoms in the conventional cell
Cell: a = 5.118 Å, b = 6.506 Å, c = 10.885 Å
Mg ×4 at 0.0000 0.7489 0.0854; neighbours 2 Ga at 3.13–3.21 Å, 8 Mg at 3.15–3.27 Å, 2 Bi at 3.17 Å
Mg ×4 at 0.5000 0.7635 0.9166; neighbours 8 Mg at 3.08–3.43 Å, 2 Ga at 3.13 Å, 2 Bi at 3.21 Å
Mg ×2 at 0.5000 0.5000 0.1673; neighbours 2 Ga at 3.12 Å, 10 Mg at 3.12–3.25 Å
Mg ×2 at 0.5000 0.5000 0.6629; neighbours 10 Mg at 3.09–3.25 Å, 2 Bi at 3.17 Å
Ga ×2 at 0.0000 0.5000 0.3311; neighbours 10 Mg at 3.12–3.21 Å, 2 Bi at 3.25 Å
Bi ×2 at 0.0000 0.5000 0.8348; neighbours 10 Mg at 3.17–3.21 Å, 2 Ga at 3.25 Å
Volume 181.2 Å³ per formula unit, formation energy -38 kJ/mol

### BaMnNb4O12
Space group Cm (No. 8), 36 atoms in the conventional cell
Cell: a = 7.956 Å, b = 7.725 Å, c = 8.004 Å, β = 91.74 °
Ba ×2 at 0.0042 0.5000 0.5126; neighbours 12 O at 2.60–3.58 Å
Mn ×2 at 0.4496 0.5000 0.0596; neighbours 6 O at 2.12–2.67 Å
Nb ×4 at 0.2254 0.2475 0.2557; neighbours 6 O at 1.85–2.17 Å
Nb ×4 at 0.7515 0.7514 0.7702; neighbours 6 O at 1.84–2.29 Å
O ×4 at 0.9957 0.2868 0.2420; neighbours 2 Nb at 1.85–2.17 Å, 1 Mn at 2.67 Å, 1 Ba at 2.72 Å
O ×4 at 0.0210 0.7563 0.7500; neighbours 2 Nb at 1.84–2.16 Å, 1 Ba at 2.74 Å
O ×2 at 0.6884 0.5000 0.1845; neighbours 2 Nb at 2.01 Å, 1 Mn at 2.12 Å, 1 Ba at 3.58 Å
O ×2 at 0.2783 0.5000 0.2623; neighbours 2 Nb at 2.00 Å, 1 Mn at 2.15 Å, 1 Ba at 3.01 Å
O ×2 at 0.2671 0.5000 0.7145; neighbours 2 Nb at 1.98 Å, 1 Ba at 2.60 Å
O ×2 at 0.7838 0.5000 0.7645; neighbours 2 Nb at 1.96 Å, 1 Ba at 2.71 Å
O ×4 at 0.2801 0.2942 0.9983; neighbours 2 Nb at 1.86–2.15 Å, 1 Mn at 2.13 Å
O ×4 at 0.7494 0.7254 0.4848; neighbours 2 Nb at 1.85–2.29 Å, 2 Ba at 2.68–2.90 Å
Volume 245.9 Å³ per formula unit, formation energy -4858 kJ/mol

### Li3TiS3
Space group C2 (No. 5), 28 atoms in the conventional cell
Cell: a = 7.605 Å, b = 11.343 Å, c = 5.908 Å, β = 121.06 °
Li ×4 at 0.6716 0.7758 0.9471; neighbours 4 S at 2.41–2.53 Å
Li ×2 at 0.0000 0.5456 0.0000; neighbours 4 S at 2.37–2.52 Å
Li ×4 at 0.1791 0.7266 0.4524; neighbours 4 S at 2.38–2.53 Å
Li ×2 at 0.5000 0.9497 0.5000; neighbours 4 S at 2.40–2.52 Å
Ti ×4 at 0.5000 0.5000 0.2337; neighbours 6 S at 2.46–2.55 Å, 1 Ti at 2.76 Å
S ×4 at 0.2666 0.9108 0.6770; neighbours 4 Li at 2.37–2.53 Å, 2 Ti at 2.55 Å
S ×2 at 0.0000 0.8208 0.0000; neighbours 4 Li at 2.41–2.53 Å, 2 Ti at 2.46 Å
S ×4 at 0.2299 0.5903 0.8207; neighbours 4 Li at 2.40–2.53 Å, 2 Ti at 2.46 Å
S ×2 at 0.5000 0.6766 0.5000; neighbours 4 Li at 2.38–2.53 Å, 2 Ti at 2.55 Å
Volume 109.1 Å³ per formula unit, formation energy -1017 kJ/mol

### BaPrMn2O5
Space group P4/mmm (No. 123), 9 atoms in the conventional cell
Cell: a = 3.961 Å, c = 7.685 Å
Ba ×1 at 0.5000 0.5000 0.5000; neighbours 12 O at 2.80–3.08 Å
Pr ×1 at 0.5000 0.5000 0.0000; neighbours 8 O at 2.48 Å
Mn ×2 at 0.0000 0.0000 0.7611; neighbours 5 O at 2.01 Å
O ×4 at 0.0000 0.5000 0.1933; neighbours 2 Mn at 2.01 Å, 2 Pr at 2.48 Å, 2 Ba at 3.08 Å
O ×1 at 0.0000 0.0000 0.5000; neighbours 2 Mn at 2.01 Å, 4 Ba at 2.80 Å
Volume 120.6 Å³ per formula unit, formation energy -2441 kJ/mol

### CsK2NbF6
Space group P-1 (No. 2), 10 atoms in the conventional cell
Cell: a = 6.184 Å, b = 6.313 Å, c = 7.408 Å, α = 65.35 °, β = 65.72 °, γ = 60.71 °
Cs ×1 at 0.5000 0.5000 0.5000; neighbours 6 F at 2.93–2.97 Å
K ×2 at 0.3002 0.3040 0.0980; neighbours 6 F at 2.59–2.72 Å

If it lives up to its promise, it could lead to mobile phones that you roll up and put behind your ear, high definition televisions as thin as wallpaper, and bendy electronic newspapers that readers could fold away into a tiny square. Check out the video to get an idea of what future applications may look like.

Graphene has the potential to make solar panels several times more efficient, semiconductors several times faster and aircraft a fraction of their current weight. It will also play a key role in emerging consumer electronic technology and has the potential for countless stealth military applications.

There are some drawbacks to consider. Earlier this year IBM admitted that it was ‘difficult to imagine’ graphene replacing silicon in computer chips and skeptics point out that it is difficult to make into large sheets. And there are already some problems with using graphene. It is so good at conducting electricity that turning it into devices like transistors — which control the flow of electrical currents, so need to be able to stop electricity flowing through them — has so far proved problematic. Some say it will take at least 5 years before commercial use and prices could drop as there are reports of over-capacity at the current moment.

While graphite is not as scarce as rare earth metals, it is relatively concentrated with China producing 70 to 80% of worldwide production. Prices have risen sharply in the past few years and as new usages are discovered, I believe they will continue to climb higher. I also believe that Graphite producers could see increased interest in the short-term, as more and more investors become aware of the potentials of graphene. Just last week, the Gold Report published an article titled “Graphene – The Miracle Metal That Will Change the World.”

If investors rush into the few graphite miners outside of China the same way they did with rare earth companies earlier this year, we could see stock prices spike dramatically higher.

Rare-earths expert Jack Lifton likes China Carbon Graphite Group (CHGI.OB) and GrafTech International (GTI). However, these companies are down 70% and 30%, respectively, since the start of the year.

What follows is simulation data that someone left in the piece.
## Relaxed crystal structures (computed, from a machine-learned potential, ±0.05 eV per atom)

### Ba3CaCu6La2O13
Space group Cm (No. 8), 50 atoms in the conventional cell
Cell: a = 7.691 Å, b = 7.810 Å, c = 11.760 Å, β = 90.31 °
Ba ×2 at 0.0038 0.0000 0.8021; neighbours 9 O at 2.74–3.62 Å
Ba ×2 at 0.4983 0.0000 0.8054; neighbours 9 O at 2.78–3.07 Å
Ba ×2 at 0.0001 0.0000 0.1877; neighbours 9 O at 2.76–3.00 Å
Ca ×2 at 0.5003 0.0000 0.5042; neighbours 8 O at 2.42–2.58 Å
La ×2 at 0.5007 0.0000 0.2109; neighbours 9 O at 2.43–3.22 Å
La ×2 at 0.9989 0.0000 0.4964; neighbours 8 O at 2.47–2.57 Å
Cu ×4 at 0.2512 0.7495 0.6403; neighbours 4 O at 1.93–1.96 Å
Cu ×4 at 0.7465 0.2491 0.3527; neighbours 5 O at 1.92–2.38 Å
Cu ×4 at 0.2530 0.7697 0.0043; neighbours 3 O at 1.80–1.89 Å
O ×2 at 0.2514 0.0000 0.6287; neighbours 2 Cu at 1.96 Å, 1 Ca at 2.42 Å, 1 La at 2.48 Å, 2 Ba at 2.80 Å
O ×2 at 0.7514 0.0000 0.6300; neighbours 2 Cu at 1.95 Å, 1 Ca at 2.43 Å, 1 La at 2.47 Å, 2 Ba at 2.80–2.84 Å
O ×4 at 0.5012 0.2507 0.6269; neighbours 2 Cu at 1.93 Å, 1 Ca at 2.43 Å, 1 La at 2.48 Å, 2 Ba at 2.83–2.87 Å
O ×2 at 0.2522 0.0000 0.3553; neighbours 2 Cu at 1.96 Å, 2 La at 2.56 Å, 1 Ca at 2.58 Å, 1 Ba at 2.76 Å
O ×2 at 0.7421 0.0000 0.3666; neighbours 2 Cu at 1.95 Å, 1 Ca at 2.47 Å, 2 La at 2.49–2.60 Å, 1 Ba at 2.90 Å
O ×4 at 0.4960 0.2449 0.3593; neighbours 2 Cu at 1.92 Å, 1 Ca at 2.56 Å, 2 La at 2.56–2.59 Å, 1 Ba at 2.84 Å
O ×4 at 0.7554 0.2399 0.8523; neighbours 1 Cu at 1.80 Å, 4 Ba at 2.74–2.86 Å
O ×4 at 0.7160 0.2097 0.1527; neighbours 2 Cu at 1.83–2.38 Å, 2 La at 2.43–3.22 Å, 2 Ba at 2.76–2.84 Å
O ×2 at 0.3122 0.0000 0.0356; neighbours 2 Cu at 1.89 Å, 1 La at 2.51 Å, 3 Ba at 3.00–3.62 Å
Volume 353.2 Å³ per formula unit, formation energy -52.88 eV per formula unit

### Ba2CaCu2MoO8
Space group Amm2 (No. 38), 28 atoms in the conventional cell
Cell: a = 11.972 Å, b = 5.516 Å, c = 5.525 Å
Ba ×4 at 0.7882 0.5000 0.0007; neighbours 12 O at 2.72–3.25 Å
Ca ×2 at 0.5000 0.5000 0.0036; neighbours 8 O at 2.49 Å
Cu ×4 at 0.3717 0.5000 0.5033; neighbours 4 O at 1.95 Å
Mo ×2 at 0.0000 0.5000 0.4612; neighbours 6 O at 1.82–2.09 Å
O ×8 at 0.6292 0.2497 0.7532; neighbours 2 Cu at 1.95 Å, 2 Ca at 2.49 Å, 2 Ba at 2.72 Å
O ×4 at 0.0000 0.2579 0.2381; neighbours 2 Mo at 1.82–2.09 Å, 4 Ba at 3.15–3.25 Å
O ×4 at 0.1522 0.5000 0.5192; neighbours 1 Mo at 1.85 Å, 4 Ba at 2.75–2.95 Å
Volume 182.5 Å³ per formula unit, formation energy -31.70 eV per formula unit

### BaCa3Cu2N4
Space group Pna2_1 (No. 33), 40 atoms in the conventional cell
Cell: a = 12.496 Å, b = 8.048 Å, c = 8.391 Å
Ba ×4 at 0.6039 0.7137 0.7302; neighbours 4 N at 2.71–3.19 Å
Ca ×4 at 0.6697 0.9290 0.3595; neighbours 4 N at 2.33–2.51 Å
Ca ×4 at 0.6647 0.1193 0.9130; neighbours 4 N at 2.37–2.48 Å
Ca ×4 at 0.3377 0.4003 0.6289; neighbours 4 N at 2.36–2.41 Å
Cu ×4 at 0.9848 0.5798 0.1029; neighbours 2 N at 1.78 Å
Cu ×4 at 0.0019 0.8923 0.4055; neighbours 2 N at 1.80 Å
N ×4 at 0.3590 0.5744 0.4054; neighbours 1 Cu at 1.81 Å, 3 Ca at 2.36–2.48 Å, 1 Ba at 2.78 Å
N ×4 at 0.3562 0.3524 0.9115; neighbours 1 Cu at 1.80 Å, 3 Ca at 2.33–2.41 Å, 1 Ba at 2.77 Å
N ×4 at 0.6524 0.0277 0.6383; neighbours 1 Cu at 1.79 Å, 3 Ca at 2.39–2.48 Å, 1 Ba at 2.71 Å
N ×4 at 0.1239 0.6161 0.0717; neighbours 1 Cu at 1.78 Å, 3 Ca at 2.37–2.51 Å, 1 Ba at 3.19 Å
Volume 211.0 Å³ per formula unit, formation energy -2.56 eV per formula unit

### Ba2Ca2Cu2NdTi2O12
Space group I4/mmm (No. 139), 42 atoms in the conventional cell

There are two other companies that I believe have significantly greater potential and both have outperformed the companies mentioned above in 2011…

#1 Undervalued Graphite Play
The first company is fast-tracking towards becoming one of the lowest-cost producers in the world and recently reported a 43-101 compliant resource estimate. They plan to perform a feasibility study next year and begin construction shortly after, with the potential to start production in 2013. Their share price has advanced nearly 50% this year, although it would still need to more than double to reach the 2011 high.

#2 Undervalued Graphite Play
The second company has completed a NI 43-101 Preliminary Economic Assessment Report, has initiated a bankable final feasibility study and has commenced the environmental and mine permitting process. They are planning to commence mine construction early in 2012 and begin producing in 2013. The company is well funded and trading near all-time lows.

I believe that both of the above stocks are undervalued at current graphite prices and severely undervalued if the upward price trajectory continues. If you would like further details on the graphite plays that I believe are ready to explode higher in 2012, please sign up for the Gold Stock Bull Premium Membership. You can try it out monthly or save by purchasing an annual subscription at the new discounted rate.